Write out the material below again, unchanged.

'''
# Median bond lengths in relaxed crystals (calculated, machine-learned potential)

| bond | neighbours | average length, median (Å) | average length, middle 80% (Å) | crystals | example |
| --- | --- | --- | --- | --- | --- |
| Ce(III)–Br | 6 | 2.86 | 2.85–2.86 | 10 | Cs2AgCeBr6 |

* * *

# CeBr3O7 polymorphs (±1.7 kcal/mol)

a) P-1, 206.1 Å³ per formula unit, energy above the lowest 0.0 kcal/mol
   Ce: 6 O at 2.11–2.38 Å
   Br: 1 to 2 O at 1.72–1.79 Å, 0 to 1 Br at 2.69 Å
   O: 0 to 1 Br at 1.72–1.79 Å, 0 to 2 Ce at 2.11–2.38 Å, 0 to 1 O at 1.21 Å

b) P1, 188.8 Å³ per formula unit, energy above the lowest 2.5 kcal/mol
   Ce: 7 O at 1.82–2.54 Å
   Br: 1 to 2 O at 1.70–1.81 Å
   O: 0 to 2 Ce at 1.82–2.54 Å, 0 to 1 Br at 1.70–1.81 Å, 0 to 1 O at 1.21 Å

* * *

# Numbers of Br neighbours of Ce, 20 sites with Br alone

neighbours,share
4,10%
6,60%
7,15%
8,10%
9,5%

* * *

# Mixtures of solids and their lowest-energy products at 0 K

CeBr3 + EuBr2: no products of lower energy found

HfTe2 + SnTe: no products of lower energy found

CaBr2 + HfBr4: no products of lower energy found

WCl6 + 2 Nd → W + 2 NdCl3
Formation energies (kcal/mol): WCl6 -147; Nd 0; W 0; NdCl3 -248.
ΔE = 1×(0) + 2×(-248) − 1×(-147) − 2×(0) = -349 ± 4 kcal/mol

Rb2S + Eu → 2 Rb + EuS
Formation energies (kcal/mol): Rb2S -84; Eu 0; Rb 0; EuS -114.
ΔE = 2×(0) + 1×(-114) − 1×(-84) − 1×(0) = -30 ± 3 kcal/mol

4 TiSe2 + Fe → FeTi4Se8
Formation energies (kcal/mol): TiSe2 -85; Fe 0; FeTi4Se8 -347.
ΔE = 1×(-347) − 4×(-85) − 1×(0) = -7 ± 11 kcal/mol

PbS + Y2S3: no products of lower energy found

PtO2 + 2 Ce2O3 → Pt + 4 CeO2
Formation energies (kcal/mol): PtO2 -40; Ce2O3 -433; Pt 0; CeO2 -264.
ΔE = 1×(0) + 4×(-264) − 1×(-40) − 2×(-433) = -150 ± 6 kcal/mol

SrSe + Dy2Se3 → SrDy2Se4
Formation energies (kcal/mol): SrSe -110; Dy2Se3 -250; SrDy2Se4 -365.
ΔE = 1×(-365) − 1×(-110) − 1×(-250) = -5 ± 5 kcal/mol

WCl6 + 6 Ag → W + 6 AgCl
Formation energies (kcal/mol): WCl6 -146.51; Ag 0.00; W 0.00; AgCl -30.46.
ΔE = 1×(0.00) + 6×(-30.46) − 1×(-146.51) − 6×(0.00) ≈ -36 ± 6 kcal/mol

* * *

CeBr3 + 3 Cs ⟶ Ce + 3 CsBr
Formation energies (kcal/mol): CeBr3 -206.8; Cs 0.0; Ce 0.0; CsBr -95.6.
ΔE = 1×(0.0) + 3×(-95.6) − 1×(-206.8) − 3×(0.0) ≈ -80 ± 3 kcal/mol

XeF2 + 2 Ag ⟶ Xe + 2 AgF
Formation energies (kcal/mol): XeF2 -36.2; Ag 0.0; Xe 0.0; AgF -48.8.
ΔE = 1×(0.0) + 2×(-48.8) − 1×(-36.2) − 2×(0.0) ≈ -61 ± 2 kcal/mol

* * *

2 CeBr3 + 3 Pm ⟶ 2 Ce + 3 PmBr2   -27 ± 20 kJ/mol
Np2Se5 + Dy2Se3: no products of lower energy found
'''

# Median bond lengths in relaxed crystals (calculated, machine-learned potential)

| bond | neighbours | average length, median (Å) | average length, middle 80% (Å) | crystals | example |
| --- | --- | --- | --- | --- | --- |
| Ce(III)–Br | 6 | 2.86 | 2.85–2.86 | 10 | Cs2AgCeBr6 |

* * *

# CeBr3O7 polymorphs (±1.7 kcal/mol)

a) P-1, 206.1 Å³ per formula unit, energy above the lowest 0.0 kcal/mol
   Ce: 6 O at 2.11–2.38 Å
   Br: 1 to 2 O at 1.72–1.79 Å, 0 to 1 Br at 2.69 Å
   O: 0 to 1 Br at 1.72–1.79 Å, 0 to 2 Ce at 2.11–2.38 Å, 0 to 1 O at 1.21 Å

b) P1, 188.8 Å³ per formula unit, energy above the lowest 2.5 kcal/mol
   Ce: 7 O at 1.82–2.54 Å
   Br: 1 to 2 O at 1.70–1.81 Å
   O: 0 to 2 Ce at 1.82–2.54 Å, 0 to 1 Br at 1.70–1.81 Å, 0 to 1 O at 1.21 Å

* * *

# Numbers of Br neighbours of Ce, 20 sites with Br alone

neighbours,share
4,10%
6,60%
7,15%
8,10%
9,5%

* * *

# Mixtures of solids and their lowest-energy products at 0 K

CeBr3 + EuBr2: no products of lower energy found

HfTe2 + SnTe: no products of lower energy found

CaBr2 + HfBr4: no products of lower energy found

WCl6 + 2 Nd → W + 2 NdCl3
Formation energies (kcal/mol): WCl6 -147; Nd 0; W 0; NdCl3 -248.
ΔE = 1×(0) + 2×(-248) − 1×(-147) − 2×(0) = -349 ± 4 kcal/mol

Rb2S + Eu → 2 Rb + EuS
Formation energies (kcal/mol): Rb2S -84; Eu 0; Rb 0; EuS -114.
ΔE = 2×(0) + 1×(-114) − 1×(-84) − 1×(0) = -30 ± 3 kcal/mol

4 TiSe2 + Fe → FeTi4Se8
Formation energies (kcal/mol): TiSe2 -85; Fe 0; FeTi4Se8 -347.
ΔE = 1×(-347) − 4×(-85) − 1×(0) = -7 ± 11 kcal/mol

PbS + Y2S3: no products of lower energy found

PtO2 + 2 Ce2O3 → Pt + 4 CeO2
Formation energies (kcal/mol): PtO2 -40; Ce2O3 -433; Pt 0; CeO2 -264.
ΔE = 1×(0) + 4×(-264) − 1×(-40) − 2×(-433) = -150 ± 6 kcal/mol

SrSe + Dy2Se3 → SrDy2Se4
Formation energies (kcal/mol): SrSe -110; Dy2Se3 -250; SrDy2Se4 -365.
ΔE = 1×(-365) − 1×(-110) − 1×(-250) = -5 ± 5 kcal/mol

WCl6 + 6 Ag → W + 6 AgCl
Formation energies (kcal/mol): WCl6 -146.51; Ag 0.00; W 0.00; AgCl -30.46.
ΔE = 1×(0.00) + 6×(-30.46) − 1×(-146.51) − 6×(0.00) ≈ -36 ± 6 kcal/mol

* * *

CeBr3 + 3 Cs ⟶ Ce + 3 CsBr
Formation energies (kcal/mol): CeBr3 -206.8; Cs 0.0; Ce 0.0; CsBr -95.6.
ΔE = 1×(0.0) + 3×(-95.6) − 1×(-206.8) − 3×(0.0) ≈ -80 ± 3 kcal/mol

XeF2 + 2 Ag ⟶ Xe + 2 AgF
Formation energies (kcal/mol): XeF2 -36.2; Ag 0.0; Xe 0.0; AgF -48.8.
ΔE = 1×(0.0) + 2×(-48.8) − 1×(-36.2) − 2×(0.0) ≈ -61 ± 2 kcal/mol

* * *

2 CeBr3 + 3 Pm ⟶ 2 Ce + 3 PmBr2   -27 ± 20 kJ/mol
Np2Se5 + Dy2Se3: no products of lower energy found